Write out the material below again, unchanged.

<<<
## Mixtures of solids and their lowest-energy products at 0 K (calculated)

SnF4 + DyF3: no products of lower energy found

FeBr3 + Y -> Fe + YBr3
Formation energies (kJ/mol): FeBr3 -253; Y 0; Fe 0; YBr3 -834.
ΔE = 1×(0) + 1×(-834) − 1×(-253) − 1×(0) = -581 ± 10 kJ/mol

3 PbO + 2 Ac -> 3 Pb + Ac2O3
Formation energies (kJ/mol): PbO -217.4; Ac 0.0; Pb 0.0; Ac2O3 -1765.4.
ΔE = 3×(0.0) + 1×(-1765.4) − 3×(-217.4) − 2×(0.0) ≈ -1113 ± 15 kJ/mol

P3N5 + 8 Gd -> 5 GdN + 3 GdP
Formation energies (eV): P3N5 −2.5407; Gd 0.0000; GdN −3.4964; GdP −3.5552.
ΔE = 5×(−3.4964) + 3×(−3.5552) − 1×(−2.5407) − 8×(0.0000) ≈ −25.61 ± 1.3 eV

NdCl3 + Pt: no products of lower energy found

CaO + Zn: no products of lower energy found

RuF4 + Ti -> Ru + TiF4
Formation energies (eV): RuF4 −8.23; Ti 0.00; Ru 0.00; TiF4 −17.33.
ΔE = 1×(0.00) + 1×(−17.33) − 1×(−8.23) − 1×(0.00) = −9.10 ± 0.12 eV

CO2 + Os: no products of lower energy found

PrBr3 + SnBr2: no products of lower energy found

UCl6 + 6 Li -> U + 6 LiCl
Formation energies (eV): UCl6 −11.32320; Li 0.00000; U 0.00000; LiCl −4.24968.
ΔE = 1×(0.00000) + 6×(−4.24968) − 1×(−11.32320) − 6×(0.00000) ≈ −14.17 ± 0.3 eV

SiO2 + MoO3: no products of lower energy found

PaCl5 + GeCl4: no products of lower energy found

Ho2O3 + PuO2: no products of lower energy found

TbBr3 + Cu: no products of lower energy found
LaI3 + Sn: no products of lower energy found
Al2Se3 + Mo: no products of lower energy found
2 PbO + 4 Pd → Pd3Pb + PdPbO2   -12 ± 4 kcal/mol
CuS + SrS: no products of lower energy found
SrI2 + PrI3: no products of lower energy found

Tb2Te3 + 6 K → 2 Tb + 3 K2Te
Formation energies (kJ/mol): Tb2Te3 -787; K 0; Tb 0; K2Te -343.
ΔE = 2×(0) + 3×(-343) − 1×(-787) − 6×(0) = -242 ± 40 kJ/mol

3 MnTe + 2 Er → 3 Mn + Er2Te3
Formation energies (kJ/mol): MnTe -114; Er 0; Mn 0; Er2Te3 -796.
ΔE = 3×(0) + 1×(-796) − 3×(-114) − 2×(0) = -454 ± 30 kJ/mol

InF3 + Ni: no products of lower energy found

HgF2 + Sr → Hg + SrF2
Formation energies (kJ/mol): HgF2 -446; Sr 0; Hg 0; SrF2 -1232.
ΔE = 1×(0) + 1×(-1232) − 1×(-446) − 1×(0) = -786 ± 8 kJ/mol

NiCl2 + TlCl3: no products of lower energy found

Tb2O3 + As2O5 → 2 TbAsO4
Formation energies (kJ/mol): Tb2O3 -1859.55; As2O5 -912.63; TbAsO4 -1575.32.
ΔE = 2×(-1575.32) − 1×(-1859.55) − 1×(-912.63) ≈ -378 ± 19 kJ/mol
>>>

## Mixtures of solids and their lowest-energy products at 0 K (calculated)

SnF4 + DyF3: no products of lower energy found

FeBr3 + Y -> Fe + YBr3
Formation energies (kJ/mol): FeBr3 -253; Y 0; Fe 0; YBr3 -834.
ΔE = 1×(0) + 1×(-834) − 1×(-253) − 1×(0) = -581 ± 10 kJ/mol

3 PbO + 2 Ac -> 3 Pb + Ac2O3
Formation energies (kJ/mol): PbO -217.4; Ac 0.0; Pb 0.0; Ac2O3 -1765.4.
ΔE = 3×(0.0) + 1×(-1765.4) − 3×(-217.4) − 2×(0.0) ≈ -1113 ± 15 kJ/mol

P3N5 + 8 Gd -> 5 GdN + 3 GdP
Formation energies (eV): P3N5 −2.5407; Gd 0.0000; GdN −3.4964; GdP −3.5552.
ΔE = 5×(−3.4964) + 3×(−3.5552) − 1×(−2.5407) − 8×(0.0000) ≈ −25.61 ± 1.3 eV

NdCl3 + Pt: no products of lower energy found

CaO + Zn: no products of lower energy found

RuF4 + Ti -> Ru + TiF4
Formation energies (eV): RuF4 −8.23; Ti 0.00; Ru 0.00; TiF4 −17.33.
ΔE = 1×(0.00) + 1×(−17.33) − 1×(−8.23) − 1×(0.00) = −9.10 ± 0.12 eV

CO2 + Os: no products of lower energy found

PrBr3 + SnBr2: no products of lower energy found

UCl6 + 6 Li -> U + 6 LiCl
Formation energies (eV): UCl6 −11.32320; Li 0.00000; U 0.00000; LiCl −4.24968.
ΔE = 1×(0.00000) + 6×(−4.24968) − 1×(−11.32320) − 6×(0.00000) ≈ −14.17 ± 0.3 eV

SiO2 + MoO3: no products of lower energy found

PaCl5 + GeCl4: no products of lower energy found

Ho2O3 + PuO2: no products of lower energy found

TbBr3 + Cu: no products of lower energy found
LaI3 + Sn: no products of lower energy found
Al2Se3 + Mo: no products of lower energy found
2 PbO + 4 Pd → Pd3Pb + PdPbO2   -12 ± 4 kcal/mol
CuS + SrS: no products of lower energy found
SrI2 + PrI3: no products of lower energy found

Tb2Te3 + 6 K → 2 Tb + 3 K2Te
Formation energies (kJ/mol): Tb2Te3 -787; K 0; Tb 0; K2Te -343.
ΔE = 2×(0) + 3×(-343) − 1×(-787) − 6×(0) = -242 ± 40 kJ/mol

3 MnTe + 2 Er → 3 Mn + Er2Te3
Formation energies (kJ/mol): MnTe -114; Er 0; Mn 0; Er2Te3 -796.
ΔE = 3×(0) + 1×(-796) − 3×(-114) − 2×(0) = -454 ± 30 kJ/mol

InF3 + Ni: no products of lower energy found

HgF2 + Sr → Hg + SrF2
Formation energies (kJ/mol): HgF2 -446; Sr 0; Hg 0; SrF2 -1232.
ΔE = 1×(0) + 1×(-1232) − 1×(-446) − 1×(0) = -786 ± 8 kJ/mol

NiCl2 + TlCl3: no products of lower energy found

Tb2O3 + As2O5 → 2 TbAsO4
Formation energies (kJ/mol): Tb2O3 -1859.55; As2O5 -912.63; TbAsO4 -1575.32.
ΔE = 2×(-1575.32) − 1×(-1859.55) − 1×(-912.63) ≈ -378 ± 19 kJ/mol